Friday, November 23, 2007
Controversy erupts after schools pull 'atheist' book
"God knows" that these christian organizations need to make sure this godless content isn't polluting the minds of young adults. Why, they might even start thinking for themselves, "god forbid!"
Updated Fri. Nov. 23 2007 3:10 PM ET
The Centre for Inquiry and the Canadian Secular Alliance is calling an Ontario school board's decision to remove a children's book from its library shelves, "an overt example of the discrimination against atheists by the religious."
The Halton Catholic District School Board ordered "The Golden Compass" to be removed from library shelves at dozens of schools after receiving a request for review from a member of the community.
The book, written by popular British author Philip Pullman, has won numerous awards including the Maine Student Book Award and the American Library Association's Best Books for Young Adults award.
Justin Trottier, executive director of the Centre for Inquiry Ontario, is urging the books be returned to shelves "so that libraries may continue to be places of learning and imagination."
"Some of our greatest authors, philosophers and scientists have been atheists. If books written by atheists are banned for not conforming to Catholic worldviews, will the school board proceed to ban books deemed pro-Muslim, pro-Buddhist, or even pro-Protestant if they are critical of Catholicism?," Trottier asked in a statement on Thursday.
"Pretty soon the only book in their library may be the Bible."
The board -- which oversees some 43 elementary and secondary schools in Ontario -- has pulled the book from public display and two other Pullman titles from the "Dark Materials" trilogy. The books are available to students upon request.
Committee to review book
Scott Millard, manager of library services with the board, told on Friday that the review has been board policy since 1990 and that "any community member has the right to request a re-examination of learning or library material."
"We are an integral part of the community and people have the right to ask us about the resources we have," Millard said.
____________
Distorted molecules: calculated positions (Å) and forces (kJ/mol/Å, ±0.9); atoms in the order of the SMILES, hydrogens last

CC[C@@H](Br)COC(C)=O:

Energy above the relaxed shape: 123.3 kJ/mol

20
positions, forces
C 0.553 0.220 -2.815 2.3 -3.8 -2.3
C -0.204 0.606 -1.555 59.3 85.3 -21.4
C 0.695 0.951 -0.387 -18.7 17.7 -18.3
Br 1.993 3.086 -0.858 -138.6 -224.1 50.0
C -0.057 1.206 0.905 32.2 91.1 0.4
O -0.813 0.046 1.290 7.5 1.2 -26.1
C -0.109 -0.922 1.915 14.4 -11.9 10.6
C -0.998 -2.068 2.290 -4.0 1.7 1.7
O 1.073 -0.851 2.129 -7.2 1.3 -5.7
H -0.136 -0.053 -3.611 -0.9 -1.6 0.2
H 1.206 -0.633 -2.627 -0.4 0.7 -0.8
H 1.171 1.043 -3.168 -0.4 3.5 4.6
H -0.869 1.450 -1.751 -5.2 -4.6 0.2
H -0.835 -0.226 -1.232 4.4 -2.0 19.3
H 1.460 0.195 -0.229 55.0 49.4 -14.5
H 0.631 1.473 1.702 -2.5 0.3 -1.0
H -0.795 1.994 0.766 1.1 -4.4 3.8
H -1.454 -2.484 1.393 0.4 -0.1 0.9
H -1.802 -1.714 2.934 1.4 -0.9 -1.1
H -0.414 -2.826 2.800 -0.2 1.0 -0.6

CSc1cccc(Cc2ccccc2)c1:

Energy above the relaxed shape: 55.2 kJ/mol

29
positions, forces
C -0.099 -3.439 -0.418 -147.8 -19.7 140.4
S 0.048 -3.463 1.403 -4.6 -48.9 -55.5
C -0.223 -1.801 1.809 24.3 25.6 175.1
C -0.143 -1.464 3.235 9.2 -94.9 -265.6
C -0.313 -0.178 3.579 -7.8 173.6 76.1
C -0.600 0.870 2.653 54.0 -240.4 92.6
C -0.689 0.540 1.346 2.2 -52.9 -143.6
C -1.036 1.586 0.323 -129.5 90.7 -15.9
C -0.201 1.544 -0.914 133.8 -21.5 -7.0
C -0.679 1.190 -2.160 -285.3 5.2 97.7
C 0.104 1.109 -3.263 -77.5 -96.9 -253.5
C 1.446 1.316 -3.191 -17.3 56.1 110.1
C 1.975 1.688 -1.970 209.4 2.7 21.7
C 1.189 1.764 -0.839 -47.1 33.2 54.0
C -0.457 -0.805 0.904 -76.2 112.2 20.7
H 0.614 -2.787 -0.803 103.5 117.4 -73.8
H 0.131 -4.424 -0.731 12.3 -95.1 -27.1
H -1.124 -3.177 -0.721 42.8 -3.3 7.3
H 0.122 -2.222 3.938 0.1 -30.7 33.1
H -0.182 0.087 4.621 -10.9 5.3 5.5
H -0.703 1.839 3.013 -24.8 151.4 37.9
H -2.124 1.536 0.036 86.9 -29.3 18.6
H -0.970 2.592 0.780 20.8 -43.3 -6.8
H -1.778 1.011 -2.257 94.3 8.5 4.6
H -0.360 0.813 -4.240 45.5 35.7 100.3
H 2.038 1.264 -4.039 103.9 -15.3 -134.6
H 3.088 1.866 -1.913 -134.0 -13.0 10.7
H 1.627 2.030 0.120 -0.3 -6.2 -15.3
H -0.596 -1.003 -0.147 20.2 -6.6 -7.5

C=C(C)C[C@@H](N=O)c1ccco1:

Energy above the relaxed shape: 415.7 kJ/mol

23
positions, forces
C -0.333 0.562 -2.263 -205.0 383.8 0.5
C 0.408 -0.326 -1.568 -448.7 -16.7 -726.5
C 0.198 -1.654 -2.081 -193.0 -446.1 103.2
C 1.453 -0.138 -0.738 294.1 595.6 397.6
C 0.934 -0.457 0.688 385.3 541.0 -19.6
N 2.168 -0.097 1.648 8.3 -117.3 6.6
O 2.772 -1.070 2.060 -95.3 101.8 -66.5
C -0.203 0.269 1.145 -211.0 274.2 286.7
C -1.274 -0.048 2.097 416.1 515.8 -560.2
C -2.041 1.129 2.070 386.9 -88.5 -27.7
C -1.318 2.138 1.603 53.6 323.7 -218.6
O -0.167 1.769 0.972 -96.4 -371.8 85.0
H -1.314 0.442 -2.953 267.2 -63.6 157.4
H -0.244 1.714 -2.068 15.0 -205.8 -7.2
H 1.017 -2.277 -2.373 120.3 44.1 -76.3
H -0.662 -1.986 -2.729 79.3 132.6 33.8
H -0.020 -2.255 -1.191 -40.3 -35.5 41.4
H 1.642 1.058 -0.781 -13.5 -237.9 49.8
H 2.413 -0.533 -0.998 27.8 -91.1 4.9
H 0.789 -1.399 0.712 -99.7 -652.5 74.0
H -1.508 -0.978 2.244 -143.9 -479.5 125.7
H -2.875 1.234 2.524 -539.8 78.0 282.6
H -1.573 3.240 1.429 33.0 -184.4 53.6

C1=C[C@@H]2[C@H](C=C1)[C@@H]2Cc1ccccc1:

Energy above the relaxed shape: 14.7 kJ/mol

28
positions, forces
C -2.174 -1.868 0.412 2.7 0.8 -3.6
C -1.798 -1.273 -0.738 1.0 -2.2 2.0
C -0.465 -1.462 -1.321 -5.7 -1.8 2.7
C 0.434 -2.530 -0.636 -1.9 -0.5 -0.3
C -0.148 -3.217 0.522 -2.9 1.1 0.4
C -1.331 -2.856 1.057 1.0 -0.8 -1.6
C 0.784 -1.068 -0.577 -267.4 -88.2 217.6
____________
(end of the data)
The Halton board has since set up a 12-member committee to review the book and recommend whether it should be available to students.
"It represents a wide variety of people, trustees, teachers, principals and consultants so that we have a wide variety of input," Millard said.
After reading the book, the committee will complete an evaluation form that examines a "wide variety of criteria" including grammar, plausibility, language, plot, etc.
"We're evaluating the book 'The Golden Compass' -- we're not evaluating the author, it's the book we're looking at," Millard said.
A memo issued by the board says the books are "apparently written by an atheist where the characters and text are anti-God, anti-Catholic and anti-religion," the Toronto Star reported.
After evaluations forms are received, the committee will submit recommendations to the board of trustees, who will then vote on whether the book is suitable for students.
More controversy
The Dufferin-Peel Catholic board in Ontario is also conducting an informal review into the content of the book. Staff members have been asked to read the book and report back on the plot, the newspaper said.
Similar concerns prompted a Catholic organization in the U.S. to urge parents to boycott a movie version of the book that is set for release next month.
Trottier compared the recent backlash to the campaign against Salman Rushdie's "The Satanic Verses."
The novel prompted Iran's Ayatollah Khomeini to issue a fatwa -- a religious edict -- against the author for insulting Islam that spurred death threats and inevitably forced Rushie into exile.
"While the campaign against 'The Golden Compass' is a mere microcosm of the 'Satanic Verses' affair, it is still an overt example of the discrimination against atheists by the religious," Trottier wrote.
Pullman, known for his "legendary atheism" in the British press, has never shied away from his controversial views on religion.
"The trouble is that all too often in human history, churches and priesthoods have set themselves up to rule people's lives in the name of some invisible god (and they're all invisible, because they don't exist) -- and done terrible damage," Pullman writes on his website.
"In the name of their god, they have burned, hanged, tortured, maimed, robbed, violated, and enslaved millions of their fellow creatures, and done so with the happy conviction that they were doing the will of God, and they would go to Heaven for it."